A poor woodcutter was cutting wood with his donkey in the forest
A poor woodcutter was cutting wood with his donkey in the forest
One day, after listening to the problems of the subjects as usual, the prince was in the forest, free from the world, absorbed in the remembrance of God
One day, after listening to the problems of the subjects as usual, the prince was in the forest, free from the world, absorbed in the remembrance of God
One day, after listening to the problems of the subjects as usual, the prince was in the forest, free from the world, absorbed in the remembrance of God
One day, after listening to the problems of the subjects as usual, the prince was in the forest, free from the world, absorbed in the remembrance of God
One day, after listening to the problems of the subjects as usual, the prince was in the forest, free from the world, absorbed in the remembrance of God
One day, after listening to the problems of the subjects as usual, the prince was in the forest, free from the world, absorbed in the remembrance of God
He was a prince, but he had neither the arrogance of the kings nor the majesty of the king. He lived like a common man
He was a prince, but he had neither the arrogance of the kings nor the majesty of the king. He lived like a common man
He was a prince, but he had neither the arrogance of the kings nor the majesty of the king. He lived like a common man
He was a prince, but he had neither the arrogance of the kings nor the majesty of the king. He lived like a common man
In the forest of Egypt, a prince had a few vessels full of milk
In the forest of Egypt, a prince had a few vessels full of milk
A prince milking a goat in the jungle of Egypt
A prince milking a goat in the jungle of Egypt
In the forest of Egypt, a prince used to graze a few goats and obtain milk from the goats
A prince in the forest of Egypt used to herd a few goats and live on their milk and forest fruits
A prince in the forest of Egypt used to herd a few goats and live on their milk and forest fruits
As soon as the princess left the room, the man took the spinach out of his mouth
The man was very intelligent, the man drank the juice but did not swallow it
The man was very intelligent, the man drank the juice but did not swallow it
The man was very intelligent, the man drank the juice but did not swallow it
The man was very intelligent, the man drank the juice but did not swallow it
At night, the princess brought juice for the man
At night, the princess brought juice for the man
At night, the princess brought juice for the man
At night, the princess brought juice for the man
(simulation data from elsewhere)
=====
Relaxed crystal structures (computed, from a machine-learned potential, ±4 kJ/mol per atom)

### Cs2NaUBr6
Space group Fm-3m (No. 225), 40 atoms in the conventional cell
Cell: a = 11.387 Å
Cs ×8 at 0.7500 0.7500 0.7500; neighbours 12 Br at 4.03 Å
Na ×4 at 0.5000 0.5000 0.0000; neighbours 6 Br at 2.83 Å
U ×4 at 0.5000 0.0000 0.0000; neighbours 6 Br at 2.86 Å
Br ×24 at 0.5000 0.2515 0.0000; neighbours 1 Na at 2.83 Å, 1 U at 2.86 Å, 4 Cs at 4.03 Å
Volume 369.1 Å³ per formula unit, formation energy -1867 kJ/mol
Same arrangement of atoms: K2AlAuCl6, K2CuBiCl6, K2CuTaCl6, Rb2LiRhF6

---

### CsPrNb6Br18
Space group P-31c (No. 163), 52 atoms in the conventional cell
Cell: a = 9.687 Å, c = 18.149 Å
Cs ×2 at 0.3333 0.6667 0.7500; neighbours 12 Br at 3.86–4.06 Å
Pr ×2 at 0.6667 0.3333 0.7500; neighbours 6 Br at 2.90 Å
Nb ×12 at 0.8436 0.0330 0.5659; neighbours 5 Br at 2.58–2.87 Å
Br ×12 at 0.6245 0.0690 0.6589; neighbours 1 Nb at 2.87 Å, 1 Pr at 2.90 Å, 1 Cs at 3.86 Å
Br ×12 at 0.0391 0.2311 0.6616; neighbours 2 Nb at 2.58 Å, 1 Cs at 4.06 Å
Br ×12 at 0.2712 0.4232 0.5005; neighbours 2 Nb at 2.58 Å
Volume 737.4 Å³ per formula unit, formation energy -3297 kJ/mol
Same arrangement of atoms: CsTbNb6Br18, CsTmNb6Br18, CsCaTa6Cl18, CsSmNb6Br18

---

### CsSmNb6Br18
Space group P-31c (No. 163), 52 atoms in the conventional cell
Cell: a = 9.664 Å, c = 18.116 Å
Cs ×2 at 0.3333 0.6667 0.7500; neighbours 12 Br at 3.87–4.03 Å
Sm ×2 at 0.6667 0.3333 0.7500; neighbours 6 Br at 2.86 Å
Nb ×12 at 0.8445 0.0349 0.5660; neighbours 5 Br at 2.58–2.87 Å
Br ×12 at 0.6265 0.0733 0.6599; neighbours 1 Sm at 2.86 Å, 1 Nb at 2.87 Å, 1 Cs at 3.87 Å
Br ×12 at 0.0413 0.2326 0.6618; neighbours 2 Nb at 2.58 Å, 1 Cs at 4.03 Å
Br ×12 at 0.2744 0.4236 0.5007; neighbours 2 Nb at 2.58 Å
Volume 732.7 Å³ per formula unit, formation energy -3291 kJ/mol
Same arrangement of atoms: CsYNb6Br18, CsPrNb6Br18, CsEuTa6Cl18, CsLuNb6Br18

---

### CsYNb6Br18
Space group P-31c (No. 163), 52 atoms in the conventional cell
Cell: a = 9.637 Å, c = 18.053 Å
Cs ×2 at 0.3333 0.6667 0.7500; neighbours 12 Br at 3.89–4.01 Å
Y ×2 at 0.6667 0.3333 0.7500; neighbours 6 Br at 2.80 Å
Nb ×12 at 0.8451 0.0367 0.5663; neighbours 5 Br at 2.57–2.88 Å
Br ×12 at 0.6288 0.0782 0.6611; neighbours 1 Y at 2.80 Å, 1 Nb at 2.88 Å, 1 Cs at 3.89 Å
Br ×12 at 0.0435 0.2343 0.6621; neighbours 2 Nb at 2.57 Å, 1 Cs at 4.01 Å
Br ×12 at 0.2775 0.4243 0.5009; neighbours 2 Nb at 2.58 Å
Volume 725.9 Å³ per formula unit, formation energy -3306 kJ/mol
Same arrangement of atoms: CsSmNb6Br18, CsSrTa6Cl18, CsEuTa6Cl18, CsTbNb6Br18

---

### Cs6Br4O
Space group R-3c (No. 167), 66 atoms in the conventional cell
Cell: a = 13.480 Å, c = 17.191 Å
Cs ×36 at 0.8235 0.3051 0.2368; neighbours 1 O at 2.86 Å, 5 Br at 3.52–3.84 Å
Br ×18 at 0.0428 0.3333 0.0833; neighbours 8 Cs at 3.62–3.84 Å
Br ×6 at 0.3333 0.6667 0.4167; neighbours 6 Cs at 3.52 Å
O ×6 at 0.6667 0.3333 0.3333; neighbours 6 Cs at 2.86 Å
Volume 450.9 Å³ per formula unit, formation energy -1957 kJ/mol
Same arrangement of atoms: Li4RuH6, Rb6Br4O, Rb6Cl4O, Na4RuH6

---

### CsBrO3
Space group R3m (No. 160), 15 atoms in the conventional cell
Cell: a = 6.423 Å, c = 8.080 Å
Cs ×3 at 0.0000 0.0000 0.9984; neighbours 12 O at 3.17–3.45 Å
Br ×3 at 0.0000 0.0000 0.5298; neighbours 3 O at 1.65 Å
O ×9 at 0.2708 0.1354 0.6142; neighbours 1 Br at 1.65 Å, 4 Cs at 3.17–3.45 Å
Volume 96.2 Å³ per formula unit, formation energy -372 kJ/mol
Same arrangement of atoms: CsSO3, RbBrO3, KIO3

---

### Cs2UBr4O2
=====
At night, the elder princess brought juice for the man
At night, the elder princess brought juice for the man
The king gave the man in his court three days to find out the secret
The king gave the man in his court three days to find out the secret
When the man reached the king's court, the king welcomed the man
When the man reached the king's court, the king welcomed the man
When the man reached the kingdom of the king, the king welcomed the man
When the man reached the kingdom of the king, the king welcomed the man
The soldier reached the kingdom of the king. The king welcomed the soldier